BORME summary in CÁDIZ on 2024-09-13.

Financial Analysis of the Commercial Registry of Cádiz

Financial Analysis of the Commercial Registry of Cádiz

Analysis date: September 13, 2024

This report offers a detailed analysis of the activities registered in the Commercial Registry of Cádiz, highlighting the most relevant acts and their impact on the business fabric of the province. Below are the most significant data:

1. Appointments

The number of registered appointment acts amounts to 52. This high number reflects an active dynamic in the designation of new positions within companies, which may be related to internal restructurings or business expansions.

2. Constitutions

47 new company constitutions have been registered. This data indicates a favorable environment for the creation of new companies, which is a good omen for the local economy. A notable example is the Empresa Municipal de Aguas de Algeciras SA, which has a share capital of 75,000,000.00 euros.

3. Resignations

The registered resignation acts are 4, indicating relative stability in the management positions of companies.

4. Revocations

There have been 2 revocation acts. This number is low, suggesting that appointment decisions are usually accurate and stable.

5. Sole Proprietorships

The number of sole proprietorship acts is 20. This may indicate a trend towards the creation of sole proprietorship companies, which may be a strategy to simplify the management and administration of companies.

6. Address Changes

Only 1 address change has been registered. This data can be interpreted as a sign of stability in the location of companies.

7. Statutory Modifications

5 statutory modifications have been registered. These acts reflect the need for companies to adapt to new regulations or changes in their internal structure.

8. Capital Increases

No capital increase acts have been registered. This data can be interpreted in various ways, but one possible interpretation is that companies have not needed to resort to this mechanism to finance their operations.

9. Dissolutions

No dissolutions have been registered, which is a positive sign of business health in the province of Cádiz.

10. Re-elections

No re-election acts have been registered, which could indicate stability in management positions.

11. Insolvency Situations

No insolvency situations have been registered. This data is extremely positive, as it indicates that no company has had to resort to insolvency proceedings to resolve insolvency problems.

12. Object Changes

2 changes in corporate purpose have been registered. These changes may be a strategy to diversify the company's activities and adapt to new business opportunities.

13. Name Changes

No name changes have been registered. This data suggests that companies are satisfied with their current corporate identity.

14. Capital Reductions

The piece is interrupted here by a data listing:
/*
Proton affinities, calculated (gas phase, 298.15 K, machine-learned potential, ±1.8 kJ/mol)

NC(=O)C1C2C=CC21:

ion formed: atom; proton affinity (kJ/mol)
NC(=[OH+])C1C2C=CC21: O; 890

NC1C2C=CC12:

[NH3+]C1C2C=CC12: N; 912

O=C(O)C1C2C=CC21:

OC(=[OH+])C1C2C=CC21: O; 825

O=CC1C2C=CC12:

[OH+]=CC1C2C=CC12: O; 825

OCC1C2C=CC21:

[OH2+]CC1C2C=CC21: O; 799
*/
-- end --

No capital reductions have been registered, which is a sign that companies have not needed to reduce their share capital to adjust their financial structure.

15. Object Extensions

No extensions of corporate purpose have been registered. This data can be interpreted as a sign that companies are focused on their current activities.

16. Sole Proprietorship Changes

1 sole proprietorship change has been registered. This act may reflect a strategy to simplify the company's structure.

17. Losses of Sole Proprietorship

No losses of sole proprietorship have been registered, suggesting that existing sole proprietorship companies have maintained their structure.

18. Extinctions

No extinctions have been registered, which is a positive sign of business stability in the province.

19. Mergers

No mergers have been registered, which can be interpreted as a sign that companies prefer to maintain their independence rather than seek synergies through mergers.

20. Company Transformations

No company transformations have been registered, suggesting that companies are satisfied with their current legal form.


In summary, the analysis of the data from the Commercial Registry of Cádiz shows a stable and growing business environment. The high number of appointments and constitutions, along with the absence of dissolutions and insolvency situations, are positive indicators of the economic health of the province. Companies like the Empresa Municipal de Aguas de Algeciras SA with significant share capital, reflect the potential and solidity of the business fabric of Cádiz.